Data.
=====
**Conformers of NC(=O)c1ccccc1NC(=O)N[C@@H]1NCN[C@@H]2OCCCC[C@@H]12 (computed, isolated molecules, atoms numbered as in the SMILES, hydrogens last, ±0.1 kcal/mol)**

| conformer | shape | ΔE (kcal/mol) |
| --- | --- | --- |
| 1 | H25-N1-C2-O3 161°; N1-C2-C4-C5 -20°; C8-C9-N10-C11 12°; C9-N10-C11-O12 1°; N10-C11-N13-C14 167°; N13 on C14 equatorial; O19 on C18 equatorial; C23 on C24 equatorial; hydrogen bond N10-H···O3 1.79 Å | 0.00 |
| 2 | H25-N1-C2-O3 161°; N1-C2-C4-C5 -20°; C8-C9-N10-C11 7°; C9-N10-C11-O12 1°; N10-C11-N13-C14 -180°; N13 on C14 equatorial; O19 on C18 equatorial; C23 on C24 equatorial; hydrogen bond N10-H···O3 1.79 Å | 1.03 |
| 3 | H25-N1-C2-O3 7°; N1-C2-C4-C5 -19°; C8-C9-N10-C11 8°; C9-N10-C11-O12 0°; N10-C11-N13-C14 166°; N13 on C14 equatorial; O19 on C18 equatorial; C23 on C24 equatorial; hydrogen bond N10-H···O3 1.79 Å | 1.62 |
| 4 | H25-N1-C2-O3 7°; N1-C2-C4-C5 -19°; C8-C9-N10-C11 11°; C9-N10-C11-O12 0°; N10-C11-N13-C14 166°; N13 on C14 equatorial; O19 on C18 equatorial; C23 on C24 equatorial; hydrogen bond N10-H···O3 1.79 Å | 1.79 |
| 5 | H25-N1-C2-O3 -7°; N1-C2-C4-C5 21°; C8-C9-N10-C11 -10°; C9-N10-C11-O12 0°; N10-C11-N13-C14 167°; N13 on C14 equatorial; O19 on C18 equatorial; C23 on C24 equatorial; hydrogen bond N10-H···O3 1.80 Å | 1.80 |
=====

Task.
How many lines above contain "conformer"?

Answer.
1

Experience Description

My family was vacationing in a small resort town known for it's natural hot springs. We were staying in a two-story motel on the bottom level. The motel had it's own pool, which was unfenced. It was winter and there was plenty of snow around. Earlier in the morning we had all (Dad, Mum, my brothers 6 and 7, and twin sisters 2 mths) gone to the hot springs. I was almost 4 years old at the time.

We returned to the motel for lunch and my newborn sisters were put down for a nap. My parents had left towels at the hot springs. Mum offered to go get them with me and my brothers, while dad watched the newborns sleep. When we reached the gate of the motel, I told mum that I had changed my mind and didn't want to go to the hot springs with her. I remember her getting angry and impatient with me. Then she told me to return to dad in our motel room, which I think was in view. Mum continued to the hot springs with my brothers.

My parents thought that on my way back to the room I was distracted by a cat that I had befriended earlier. They thought that I must have seen the cat walk over the snow and ice covered swimming pool and tried to copy it, and then fell into the icy pool and drowned.

But I remember it differently. I remember my brothers being there at the time. But they couldn't have been there because they were with mum. I remember fighting with my brothers over the piles of snow. They claimed the snow on a wooden seat for themselves and I was sad because they left me out. I thought, fine I'll get my own snow from off the pool. I remember leaning over to pick up the snow and then falling in. This snow fight potentially happened earlier in the day but as a child I mixed up the events.

I remember seeing myself from above. I was helpless as I was drowning under the water. It was peaceful and I was not thrashing about. The picture faded to black and there was just more blackness. I never saw any tunnels or light.

Some time lapsed. We aren't entirely sure how much time.

A woman who was also staying in the motel, looked out from the second story. She saw the ice on the pool moving. Initially she thought it must have been ducks bobbing down underneath the surface but her gut instinct told her to check anyway. Luckily she did because she saw me in the pool drowning. She screamed and people came out of the motel to see what was happening. Either her or another of the guests jumped in and got me out of the water.

My mother had just fetched the towels and on her way back to the room when she heard the lady scream. Mom knew instinctively that something had happened to me. She rushed back to the motel. Mum says that when she saw me, I was almost the same colour as the navy blue jersey I was wearing. Another guest, who had just finished a refresher course on CPR that week, performed CPR on me. Luckily I eventually came to and threw up my lunch. The ambulance had been called and eventually arrived on the scene.

The report stated I had clinically died as my heart had stopped. But the doctors think the cool temperature of the icy water helped preserve some brain activity, which in turn helped the resuscitation process. I was taken back to the city of Christchurch and admitted to the hospital overnight for tests and observation. I was released the next day as they were happy that I was fine.

I recall several incidences after that where I was certain that I was drowning in pools, even with arm floaties on. Mum tried to reassure me that I wasn't drowning, but I didn't believe her. Fortunately she persisted, getting me swimming lessons and such, so I eventually overcame the fear of the water.

Background Information:

Gender: Female

Date NDE Occurred: June 1988

NDE Elements:

At the time of your experience, was there an associated life-threatening event? Uncertain Accident CPR given Clinical death (cessation of breathing or heart function) I don't understand the question sorry.

How do you consider the content of your experience? Neither pleasant NOR distressing

Did you feel separated from your body? No. I clearly left my body and existed outside it

How did your highest level of consciousness and alertness during the experience compare to your normal everyday consciousness and alertness? Not sure

At what time during the experience were you at your highest level of consciousness and alertness? Not sure

Were your thoughts speeded up? No

Did time seem to speed up or slow down? Time seemed to go faster or slower than usual. Time seemed very slow, close to time stopping

Were your senses More vivid than usual? No

Please compare your vision during the experience to your everyday vision that you had immediately prior to the time of the experience. It felt like I was watching a film with only me in the scene

Please compare your hearing during the experience to your everyday hearing that you had immediately prior to the time of the experience. I don't recall hearing anything. It was completely quiet.

Did you seem to be aware of things going on elsewhere, as if by ESP? No

Did you pass into or through a tunnel? No

Did you see any beings in your experience? No

Did you encounter or become aware of any deceased (or alive) beings? No

Did you see, or feel surrounded by, a brilliant light? No

Did you see an unearthly light? No

Did you seem to enter some other, unearthly world? No

What emotions did you feel during the experience? A sense of real calm

Did you have a feeling of peace or pleasantness? Relief or calmness

Did you have a feeling of joy? No

Did you feel a sense of harmony or unity with the universe? No

Did you suddenly seem to understand everything? No

Did scenes from your past come back to you? No

Did scenes from the future come to you? No

Did you come to a border or point of no return? No

God, Spiritual and Religion:

What was your religion prior to your experience? Christian- Other Christian Family were/are contemporary Baptist Christian, but I was probably a bit too young for it to have made much of an impact.

Have your religious practices changed since your experience? No

What is your religion now? Other or several faiths: Agnostic Humanist

Did your experience include features consistent with your earthly beliefs? Content that was both consistent and not consistent with the beliefs you had at the time of your experience. It's hard to say as I was only 3 years old so I don't feel that I had specific beliefs at that stage.

Did you have a change in your values and beliefs because of your experience? Uncertain I think it would have but I was really too young to say.

Did you seem to encounter a mystical being or presence, or hear an unidentifiable voice? No

Did you see deceased or religious spirits? No

Did you encounter or become aware of any beings who previously lived on earth who are described by name in religions (for example: Jesus, Muhammad, Buddha, etc.)? No

During your experience, did you gain information about premortal existence? No

During your experience, did you gain information about universal connection or oneness? No

During your experience, did you gain information about the existence of God? No

Concerning our Earthly lives other than Religion:

During your experience, did you gain special knowledge or information about your purpose? No

During your experience, did you gain information about the meaning of life? No

During your experience, did you gain information about an afterlife? An afterlife probably does not exist No

Did you gain information about how to live our lives? No

During your experience, did you gain information about life's difficulties, challenges and hardships? Yes It felt as though once leaving life, all the difficulties of the world melt away. There is only a sense of real peace. No fear.

During your experience, did you gain information about love? No

What life changes occurred in your life after your experience? Unknown It's hard to be sure as I was so young, but I do think it affected the type of person I am. My mental health. I fear being abandoned quite a bit. I also don't fear death at all which drives me to be brave in quite terrifying situations (huge earthquakes, car accidents, fires etc.). I would willingly risk myself to help someone. But my day to day anxiety is quite high. I am also a highly sensitive and intuitive and creative person which I'm not sure is related or not. I have also spent my whole life feeling like I don't quite fit into the world...like I'm the exception to the rule or almost like I'm out of phase with it slightly, somehow.

Have your relationships changed specifically because of your experience? Uncertain I do wonder if I'm less trusting of people. And I don't feel I can fully connect with others either.

After the NDE:

Was the experience difficult to express in words? Yes I was only three so I couldn't explain that well. Also no one ever believed my version of the events.

How accurately do you remember the experience in comparison to other life events that occurred around the time of the experience? I remember the experience more accurately than other life events that occurred around the time of the experience. I don't remember anything else much from that age. In fact that memory is the first memory I have.

Do you have any psychic, non-ordinary or other special gifts after your experience that you did not have before the experience? Uncertain I am highly sensitive and intuitive. I can also often dream prophetically, with very specific details at times (which I think has to do with being more in tune with my senses somehow). It's hard to know if I would've been the same prior or not.

Are there one or several parts of your experience that are especially meaningful or significant to you? The peacefulness is quite meaningful. And just the fact that I've already died so now I really don't fear it, as it's something I've done before so I know what to expect.

Have you ever shared this experience with others? No

Did you have any knowledge of near death experience (NDE) prior to your experience? No

What did you believe about the reality of your experience shortly (days to weeks) after it happened? Experience was probably real I don't know as I was too young. It's only as I've grown and recalled it that it has taken shape.

What do you believe about the reality of your experience now? Experience was probably real Well I think the brain is capable of very powerful things so I believe it happened inside my head at the very least.

At any time in your life, has anything ever reproduced any part of the experience? Yes I do often get that peace in really dangerous situations. Like during the Christchurch, NZ earthquakes for example.

Is there anything else that you would like to add about your experience? not that I can think of.

Are there any other questions that we could ask to help you communicate your experience? Not that I can think of.